== Given ==
Relaxed crystal structures (calculated, ±1.2 kcal/mol per atom)

CaMnBi2
Space group P4/nmm (No. 129), 8 atoms in the conventional cell, origin choice 2
Cell: a = 4.474 Å, c = 10.975 Å
Ca ×2 at 0.2500 0.2500 0.2704
Mn ×2 at 0.7500 0.2500 0.0000
Bi ×2 at 0.7500 0.2500 0.5000
Bi ×2 at 0.2500 0.2500 0.8368
Volume 109.9 Å³ per formula unit, formation energy -43 kcal/mol

---

Li2Ba4Cd3As6
Space group Cmcm (No. 63), 60 atoms in the conventional cell
Cell: a = 4.572 Å, b = 20.263 Å, c = 17.032 Å
Ba ×8 at 0.5000 0.0164 0.3784
Ba ×8 at 0.5000 0.1735 0.9304
Li ×4 at 0.5000 0.1493 0.2500
Li ×4 at 0.5000 0.4366 0.2500
Cd ×8 at 0.0000 0.1486 0.3768
Cd ×4 at 0.5000 0.2960 0.2500
As ×8 at 0.5000 0.2191 0.3828
As ×8 at 0.5000 0.4390 0.4867
As ×4 at 0.0000 0.0678 0.2500
As ×4 at 0.0000 0.3801 0.2500
Volume 394.5 Å³ per formula unit, formation energy -344 kcal/mol

---

MoWTeSeS2
Space group P3m1 (No. 156), 12 atoms in the conventional cell
Cell: a = 3.267 Å, c = 35.129 Å
Te ×1 at 0.3333 0.6667 0.3378
Te ×1 at 0.3333 0.6667 0.2292
Mo ×1 at 0.3333 0.6667 0.0952
Mo ×1 at 0.6667 0.3333 0.6514
W ×1 at 0.3333 0.6667 0.4728
W ×1 at 0.6667 0.3333 0.2835
Se ×1 at 0.3333 0.6667 0.6989
Se ×1 at 0.3333 0.6667 0.6039
S ×1 at 0.6667 0.3333 0.0518
S ×1 at 0.6667 0.3333 0.4292
S ×1 at 0.6667 0.3333 0.1387
S ×1 at 0.6667 0.3333 0.5164
Volume 162.3 Å³ per formula unit, formation energy -85 kcal/mol


Relaxed crystal structures (±0.05 eV per atom)

CaCd2As2
Space group P-3m1 (No. 164), 5 atoms in the conventional cell
Cell: a = 4.375 Å, c = 7.138 Å
Ca ×1 at 0.0000 0.0000 0.5000
Cd ×2 at 0.3333 0.6667 0.1330
As ×2 at 0.3333 0.6667 0.7369
Volume 118.3 Å³ per formula unit, formation energy -3.49 eV per formula unit
Same arrangement of atoms: Li2NdAs2, CaZn2As2, BaCd2Sb2, YbMn2Sb2

EuHfF7
Space group P2_1 (No. 4), 18 atoms in the conventional cell
Cell: a = 6.106 Å, b = 5.774 Å, c = 8.269 Å, β = 102.65 °
Eu ×2 at 0.8442 0.8011 0.3126
Hf ×2 at 0.6876 0.7920 0.7754
F ×2 at 0.0511 0.6105 0.5240
F ×2 at 0.5551 0.0581 0.2316
F ×2 at 0.5535 0.5328 0.2434
F ×2 at 0.0636 0.5207 0.2101
F ×2 at 0.7362 0.8000 0.0213
F ×2 at 0.6401 0.7876 0.5289
F ×2 at 0.1044 0.0208 0.2091
Volume 142.2 Å³ per formula unit, formation energy -36.58 eV per formula unit

NaYCO3F2
Space group Pnma (No. 62), 32 atoms in the conventional cell
Cell: a = 6.286 Å, b = 6.930 Å, c = 9.125 Å
Na ×4 at 0.6706 0.2500 0.2177
Y ×4 at 0.0124 0.2500 0.9223
C ×4 at 0.0412 0.7500 0.4413
O ×4 at 0.3418 0.7500 0.0439
O ×4 at 0.3355 0.2500 0.0529
O ×4 at 0.6329 0.7500 0.1861
F ×8 at 0.5428 0.9392 0.6303
Volume 99.4 Å³ per formula unit, formation energy -24.12 eV per formula unit

Eu3ReO8
Space group Cmcm (No. 63), 48 atoms in the conventional cell
Cell: a = 8.224 Å, b = 11.924 Å, c = 6.165 Å
Eu ×8 at 0.7220 0.1133 0.2500
Eu ×4 at 0.0000 0.1011 0.7500
Re ×4 at 0.0000 0.3199 0.2500
O ×8 at 0.7274 0.1899 0.7500
O ×8 at 0.0000 0.3064 0.5512
O ×4 at 0.0000 0.5280 0.7500
O ×4 at 0.0000 0.1589 0.2500
O ×8 at 0.8315 0.0000 0.5000
Volume 151.1 Å³ per formula unit, formation energy -33.67 eV per formula unit

CuC3O3F3
Space group C2/c (No. 15), 80 atoms in the conventional cell
Cell: a = 13.502 Å, b = 8.657 Å, c = 10.175 Å, β = 115.34 °
Cu ×8 at 0.4520 0.8762 0.0795
C ×8 at 0.4466 0.6684 0.0819
C ×8 at 0.2739 0.1979 0.2249
C ×8 at 0.3569 0.9310 0.7377
O ×8 at 0.6455 0.0231 0.3784
O ×8 at 0.9406 0.9617 0.5859
O ×8 at 0.4194 0.0282 0.3655
F ×8 at 0.8245 0.8353 0.2499
F ×8 at 0.2335 0.1802 0.3231
F ×8 at 0.3093 0.7018 0.4053

== Exercise ==
Copy the lines further up exactly.

== Solution ==
Relaxed crystal structures (calculated, ±1.2 kcal/mol per atom)

CaMnBi2
Space group P4/nmm (No. 129), 8 atoms in the conventional cell, origin choice 2
Cell: a = 4.474 Å, c = 10.975 Å
Ca ×2 at 0.2500 0.2500 0.2704
Mn ×2 at 0.7500 0.2500 0.0000
Bi ×2 at 0.7500 0.2500 0.5000
Bi ×2 at 0.2500 0.2500 0.8368
Volume 109.9 Å³ per formula unit, formation energy -43 kcal/mol

---

Li2Ba4Cd3As6
Space group Cmcm (No. 63), 60 atoms in the conventional cell
Cell: a = 4.572 Å, b = 20.263 Å, c = 17.032 Å
Ba ×8 at 0.5000 0.0164 0.3784
Ba ×8 at 0.5000 0.1735 0.9304
Li ×4 at 0.5000 0.1493 0.2500
Li ×4 at 0.5000 0.4366 0.2500
Cd ×8 at 0.0000 0.1486 0.3768
Cd ×4 at 0.5000 0.2960 0.2500
As ×8 at 0.5000 0.2191 0.3828
As ×8 at 0.5000 0.4390 0.4867
As ×4 at 0.0000 0.0678 0.2500
As ×4 at 0.0000 0.3801 0.2500
Volume 394.5 Å³ per formula unit, formation energy -344 kcal/mol

---

MoWTeSeS2
Space group P3m1 (No. 156), 12 atoms in the conventional cell
Cell: a = 3.267 Å, c = 35.129 Å
Te ×1 at 0.3333 0.6667 0.3378
Te ×1 at 0.3333 0.6667 0.2292
Mo ×1 at 0.3333 0.6667 0.0952
Mo ×1 at 0.6667 0.3333 0.6514
W ×1 at 0.3333 0.6667 0.4728
W ×1 at 0.6667 0.3333 0.2835
Se ×1 at 0.3333 0.6667 0.6989
Se ×1 at 0.3333 0.6667 0.6039
S ×1 at 0.6667 0.3333 0.0518
S ×1 at 0.6667 0.3333 0.4292
S ×1 at 0.6667 0.3333 0.1387
S ×1 at 0.6667 0.3333 0.5164
Volume 162.3 Å³ per formula unit, formation energy -85 kcal/mol


Relaxed crystal structures (±0.05 eV per atom)

CaCd2As2
Space group P-3m1 (No. 164), 5 atoms in the conventional cell
Cell: a = 4.375 Å, c = 7.138 Å
Ca ×1 at 0.0000 0.0000 0.5000
Cd ×2 at 0.3333 0.6667 0.1330
As ×2 at 0.3333 0.6667 0.7369
Volume 118.3 Å³ per formula unit, formation energy -3.49 eV per formula unit
Same arrangement of atoms: Li2NdAs2, CaZn2As2, BaCd2Sb2, YbMn2Sb2

EuHfF7
Space group P2_1 (No. 4), 18 atoms in the conventional cell
Cell: a = 6.106 Å, b = 5.774 Å, c = 8.269 Å, β = 102.65 °
Eu ×2 at 0.8442 0.8011 0.3126
Hf ×2 at 0.6876 0.7920 0.7754
F ×2 at 0.0511 0.6105 0.5240
F ×2 at 0.5551 0.0581 0.2316
F ×2 at 0.5535 0.5328 0.2434
F ×2 at 0.0636 0.5207 0.2101
F ×2 at 0.7362 0.8000 0.0213
F ×2 at 0.6401 0.7876 0.5289
F ×2 at 0.1044 0.0208 0.2091
Volume 142.2 Å³ per formula unit, formation energy -36.58 eV per formula unit

NaYCO3F2
Space group Pnma (No. 62), 32 atoms in the conventional cell
Cell: a = 6.286 Å, b = 6.930 Å, c = 9.125 Å
Na ×4 at 0.6706 0.2500 0.2177
Y ×4 at 0.0124 0.2500 0.9223
C ×4 at 0.0412 0.7500 0.4413
O ×4 at 0.3418 0.7500 0.0439
O ×4 at 0.3355 0.2500 0.0529
O ×4 at 0.6329 0.7500 0.1861
F ×8 at 0.5428 0.9392 0.6303
Volume 99.4 Å³ per formula unit, formation energy -24.12 eV per formula unit

Eu3ReO8
Space group Cmcm (No. 63), 48 atoms in the conventional cell
Cell: a = 8.224 Å, b = 11.924 Å, c = 6.165 Å
Eu ×8 at 0.7220 0.1133 0.2500
Eu ×4 at 0.0000 0.1011 0.7500
Re ×4 at 0.0000 0.3199 0.2500
O ×8 at 0.7274 0.1899 0.7500
O ×8 at 0.0000 0.3064 0.5512
O ×4 at 0.0000 0.5280 0.7500
O ×4 at 0.0000 0.1589 0.2500
O ×8 at 0.8315 0.0000 0.5000
Volume 151.1 Å³ per formula unit, formation energy -33.67 eV per formula unit

CuC3O3F3
Space group C2/c (No. 15), 80 atoms in the conventional cell
Cell: a = 13.502 Å, b = 8.657 Å, c = 10.175 Å, β = 115.34 °
Cu ×8 at 0.4520 0.8762 0.0795
C ×8 at 0.4466 0.6684 0.0819
C ×8 at 0.2739 0.1979 0.2249
C ×8 at 0.3569 0.9310 0.7377
O ×8 at 0.6455 0.0231 0.3784
O ×8 at 0.9406 0.9617 0.5859
O ×8 at 0.4194 0.0282 0.3655
F ×8 at 0.8245 0.8353 0.2499
F ×8 at 0.2335 0.1802 0.3231
F ×8 at 0.3093 0.7018 0.4053